== Data ==
____________
## Heats of reaction (computed, gas phase, 298.15 K, machine-learned potential, ±4 kJ/mol)

reaction	type	ΔH (kJ/mol)	Gibbs energy of reaction (kJ/mol)	log10 K
COC(=O)Cc1cccc(N[N+](=O)[O-])c1 + water (O) = methanol (CO) + O=C(O)Cc1cccc(N[N+](=O)[O-])c1	hydrolysis of the C(=O)-O bond	22	16	-2.7
COC(=O)Cc1cccc(N[N+](=O)[O-])c1 + nitric acid (O[N+](=O)[O-]) = COC(=O)Cc1cc(N[N+](=O)[O-])ccc1[N+](=O)[O-] + water (O)	nitration of the aromatic ring with nitric acid	-117	-109	19.2
COC(=O)c1cccnc1C(C)(C)[Si](C)(C)C + methane (C) = CC(C)[Si](C)(C)C + COC(=O)c1cccnc1C	exchange of groups with methane	-2	-18	3.2
COC(=O)c1cccnc1C(C)(C)[Si](C)(C)C + nitric acid (O[N+](=O)[O-]) = COC(=O)c1c([N+](=O)[O-])ccnc1C(C)(C)[Si](C)(C)C + water (O)	nitration of the aromatic ring with nitric acid	-105	-95	16.7
C=Cc1cccnc1[N+](=O)[O-] + 3 hydrogen ([H][H]) = C=Cc1cccnc1N + 2 water (O)	reduction of the nitro group with hydrogen	-502	-486	85.2
C=Cc1cccnc1[N+](=O)[O-] + 1,3-butadiene (C=CC=C) = O=[N+]([O-])c1ncccc1C1CC=CCC1	Diels-Alder reaction with 1,3-butadiene	-164	-101	17.7
____________

== Task ==
One line above contains "bond". Quote it in full.

== Answer ==
COC(=O)Cc1cccc(N[N+](=O)[O-])c1 + water (O) = methanol (CO) + O=C(O)Cc1cccc(N[N+](=O)[O-])c1	hydrolysis of the C(=O)-O bond	22	16	-2.7

Wednesday, March 11, 2015

Legal Scholarship, Suspending Disbelief, and Existential Questions

[I want to draw reader's attention to a thoughtful comment that you must click on to read.]

When Amy Mashburn and I wrote our article (more on this at the very bottom) about legal scholarship we anticipated some of the criticism and addressed it up front.  We wrote about arguments based on academic freedom, comparisons with other disciplines, some kind of instinctive "I just know they are wrong,"  and  the "you must be wrong because I can think of an exception."

I resisted all of that. Who, I thought, would try to justify the state of legal scholarship by saying other departments are just as bad or that he or she just "knows,"  it is influential or that we must be wrong because some articles are influential.Boy, was I wrong. Those types of arguments only magnify my concerns about legal scholarship.

As I understand it, the arguments would go like this:

1. If the history department is wasting money we should too.
2. I just know legal scholarship is influential (as long as someone else is paying 200-300 million a year for it).
3. If there are some influential articles, all  should  have been subsidized. (This actually is very much like an argument Richard Posner makes and which we deal with in our article.)
4. I don't think you should say this because it is really scaring me.

So what is behind this squirming and the use of reasoning that would not pass a high school logic test? I  think it is fundamentally the fear of an existential question. To avoid facing the question, all kinds of contrivances are employed. The most important one is suspending one's disbelief. To even entertain the possibility that most legal scholarship -- especially their own legal scholarship -- is not of much use is like looking into an abyss. The self-esteem of so many  is wrapped up in believing they are special and that specialness is captured by how many second and third year law students say they are by publishing their articles and by how many other people in the very, very small law professor terrarium then download then or mention them in a footnote.

There is something almost sad about this (or maybe I am just falling in love). Suppose a law professor spent 40 years of his or her live teaching four classes a year and did not write a word of scholarship. If worth or value is measured by actually making a difference in someone's life, I think that law professor has made a bigger impression than 80% of those teaching two or three classes and churning out an article or two each year that very few people will read and no one will pay attention to. Sure, it is not as fun as research and writing but truly intellectually engaged people will do it anyway. And, it's a dilemma: Do you really want to make a difference or pretended that you do?  I wonder when actually being effective and more valuable became a sign of failure?

Oh, one more thing. See that link up there where it says article. Please, please, please  do not download it. Do you promise? Get a copy from someone else or I can email you one. That way we are free to say we just know we would have had 10,000 downloads -- instead of 12 --  and influenced thousands  because, in the world of law profs, a lack of evidence proves something exists.


Scott Bauries said...

Hi Jeffrey,

I'm a former UF Law student who is now a law professor at the University of Kentucky (regrettably, I did not have the chance to meet you while I was there, but I do follow your blog). None of our faculty at UK have reduced teaching loads, though we are entitled to apply for a sabbatical releasing us from half of our teaching obligation once every 7 years, and new faculty do receive a light load in their first semester.

I only have my own observations and anecdotes to back this up, but my understanding is that this "4-course-load/7th-year-sabbatical" arrangement is pretty common in legal academia, and that 3-course loads to allow for scholarship and frequent sabbatical semesters are only common among the more elite schools and some of the wealthier non-elites. If this observation is accurate for most law schools, then I think it calls into question your claim that the estimate of cost in the paper is conservative--in fact, it might be a significant over-estimate, but this would depend on whether your assumption is correct that a 12-course load is a natural baseline for teaching without doing scholarship.

I personally am in favor of law professors teaching more. In fact, I requested a 5-course load next year so a course I care about could be taught, so I'm not protecting my cushy turf by expressing this challenge. But, if I teach my four courses a year (five beginning next year) and still conduct scholarship, am I doing my scholarship for free? That seems implausible to me, especially since I am required by my employment contract to engage in scholarly efforts for roughly half of my working time.

Perhaps that means that your 12-credit-baseline assumption is too low, and that the real baseline of teaching with no scholarship should be something like 18 credits? If so, then your aggregate cost estimate might be way, way TOO conservative. I would want to survey the non-law units at each university (or a representative sample thereof) to figure out what a typical teaching load is university-wide before making an estimate of the aggregate costs of scholarship. If your baseline assumption is correct, then the costs might be negligible outside the elite and wealthier schools. If it is off, then your estimate might be way understating your case.

Either way, interesting paper, and one that I think will garner lots of attention.

Jeffrey Harrison said...

Thanks Scott, Interesting. It's a hard call. In the footnotes we cite people who say we are way low and I think they are right. Most of us are expected to write in the summer even if teaching 12 hours. In a sense that is 25% right there. But who knows. We do have it very easy here. In fact, as part of a strategic plan, it was proposed that we teach 12 hours every 5th year. Or, an extra course every 10th semester. It appears much of the faculty was "very concerned" about such an onerous task and the proposal was withdrawn.